Tower Health Medical Group's Street Medicine Program offers primary and preventative care to the unsheltered homeless, shelter residents, and anyone who is at high risk of experiencing homelessness.

Our Mission

  • Deliver equitable and patient-centered primary and acute healthcare services to individuals experiencing homeless
  • Increase accessibility and continuity of care by connecting patients to healthcare services through telehealth
  • Provide patient case management services and inpatient consultations
  • Educate patients on available community services and resources
When Should I Visit the Doctor?

Doctors can see you for many health needs. Come see us if you have a new health problem or something you have had for a long time. Here are a few examples:

  • Medicine refills
  • Cold symptoms
  • Sore muscles and joints
  • Flu shots
  • Blood pressure checks
  • A new or long-term wound
  • Diabetes education
  • Trouble with your feet
Cuándo Debo Visitar al Doctor?

Los doctores pueden atenderlo por muchas situaciones de salud. Usted puede venir si tiene un nuevo problema de salud o algo que haya tenido por mucho tiempo. Aquí hay unos ejemplos:

  • Renovación de medicamentos
  • Síntomas de gripe
  • Músculos y coyunturas adoloridas
  • Una herida nueva o de hace mucho tiempo
  • Vacunas contra la influenza
  • Revisiones de presión sanguinea
  • Educación acerca de la diabetes
  • Problemas con sus pies

Our Innovative Approach to Care

At the conclusion of the 2016 Berks County Community Health Needs Assessment, one of the key priority areas identified was access to care. One population within our community that struggles the most with accessing quality healthcare are those who are homeless or at-risk of becoming homeless.

Our Street Medicine Program has four basic components:

  1. Deliver equitable and patient-centered primary and acute healthcare services to homeless individuals
  2. Increase accessibility and continuity of care by connecting patients to healthcare services through telehealth
  3. Provide patient case management services and inpatient consultations
  4. Educate patients on available community services and resources

Street Medicine Services

Note: Some services are provided periodically or intermittently. 

  • Telemedicine. Virtual consultations to provide medical assistance and follow-up care
  • Diabetic Education. Guidance and support for managing diabetes
  • Physical Therapy. Rehabilitation services to improve physical health
  • Endocrinology. Specialized care for hormone-related disorders
  • Pulmonary, Neurology, and Vision sub-clinics. Specialized clinics for respiratory, neurological, and vision health
  • Social Determinants of Health Screenings (SDoH). Assessments and resources to address social factors affecting health
  • Comprehensive Case Management. Assistance with medical and social needs, including housing, transportation, and documentation
  • Rapid HIV Testing. Quick and confidential HIV testing
  • Hepatitis C Testing (coming soon). Screening for Hepatitis C

Primary Care and Specialty Services

  • Primary Care
    • Internal medicine
    • Family medicine
  • OB/GYN. Comprehensive women's health services, including:
    • Prenatal and postpartum care
    • Contraception and family planning
    • Gynecological exams
    • Menstrual health and menopause management
    • Cancer screenings
  • Addiction Medicine. Support and treatment for substance use disorders
  • Pediatric Services
    • General examinations
    • Physical exams for school entry
    • Driver’s license examinations
    • Daycare forms
    • Sick and well visits
  • Podiatry. Foot and ankle care
  • Psychiatry. Mental health services

Street Medicine Telemedicine Kiosk

Telemedicine is a medical video solution that provides remote access to the Street Medicine health professionals.

Telemedicine is a medical video solution that provides remote access to the Street Medicine health professionals. The provider can address many health needs of a patient during a telemedicine visit. 

Schedule a virtual visit for a new or preexisting health issue. Here are a few examples:

  • Medication refills
  • Cold symptoms
  • Sore muscles and joints
  • Blood pressure checks
  • Diabetes education
  • Re-evaluations and follow ups

Provider - Jody Mill, CRNP, Director of Clinical Services for Street Medicine

Appointments - To make an appointment, call between 9 a.m. and 4 p.m. Walk-ins are welcome at certain times.

Phone - Call 484-628-5434, if no answer, call 610-816-4002

+++
## Electron affinities of radicals, calculated (isolated molecules, 298.15 K, machine-learned potential, ±0.02 eV)

| radical | anion | electron affinity (eV) |
| --- | --- | --- |
| [CH2]C(=O)CNS(=O)(=O)c1cccc(S)c1 | [CH2-]C(=O)CNS(=O)(=O)c1cccc(S)c1 | 2.925 |
| CC(=O)[CH]NS(=O)(=O)c1cccc(S)c1 | CC(=O)[CH-]NS(=O)(=O)c1cccc(S)c1 | 2.335 |
| CC(=O)C[N]S(=O)(=O)c1cccc(S)c1 | CC(=O)C[N-]S(=O)(=O)c1cccc(S)c1 | 3.637 |
| CC(=O)CNS(=O)(=O)c1cccc([S])c1 | CC(=O)CNS(=O)(=O)c1cccc([S-])c1 | 3.096 |
| [C]#Cc1nc(CC)cs1 | [C-]#Cc1nc(CC)cs1 | 3.497 |
| O=C(C[N+](=O)[O-])OC[S] | O=C(C[N+](=O)[O-])OC[S-] | 2.964 |
| C=CC1C[C](C(N)=O)CO1 | C=CC1C[C-](C(N)=O)CO1 | 1.594 |
| C=CC1CC(C([NH])=O)CO1 | C=CC1CC(C([NH-])=O)CO1 | 3.064 |
| C=CCOC(=O)[C](N)N(C)C | C=CCOC(=O)[C-](N)N(C)C | 0.995 |
| C=CCOC(=O)C([NH])N(C)C | C=CCOC(=O)C([NH-])N(C)C | 1.600 |
| [C]#CCCc1cccc(C(C)C)c1 | [C-]#CCCc1cccc(C(C)C)c1 | 3.111 |
| [NH]Cc1cccc(C(=O)NCC(N)=O)c1 | [NH-]Cc1cccc(C(=O)NCC(N)=O)c1 | 1.459 |
| NCc1cccc(C(=O)[N]CC(N)=O)c1 | NCc1cccc(C(=O)[N-]CC(N)=O)c1 | 3.505 |
| NCc1cccc(C(=O)N[CH]C(N)=O)c1 | NCc1cccc(C(=O)N[CH-]C(N)=O)c1 | 1.748 |
| [NH]C(=O)CNC(=O)c1cccc(CN)c1 | [NH-]C(=O)CNC(=O)c1cccc(CN)c1 | 3.529 |
| CC[CH]S(=O)(=O)NCCN | CC[CH-]S(=O)(=O)NCCN | 2.017 |
| CCCS(=O)(=O)[N]CCN | CCCS(=O)(=O)[N-]CCN | 3.101 |
| COCC[CH]C(=O)O | COCC[CH-]C(=O)O | 1.797 |
| COCCCC([O])=O | COCCCC(=O)[O-] | 3.422 |
| CC#CC1CC[C]1C(N)=O | CC#CC1CC[C-]1C(N)=O | 1.443 |
| CC#CC1CCC1C([NH])=O | CC#CC1CCC1C([NH-])=O | 2.959 |
+++

Location - Hope Rescue Mission - 645 N. 6th St. Reading, PA 19601

La telemedicina es una solución de video médico que brinda acceso remoto a los profesionales de la salud de Street Medicine. El proveedora puede abordar muchas necesidades de salud de un paciente durante una visita de telemedicina. 

Programe una visita virtual para un problema de salud nuevo o preexistente. Aquí hay algunos ejemplos:

  • Resurtidos de medicamentos
  • Síntomas del resfriado
  • Dolor en los músculos y las articulaciones
  • Controles de presión arterial
  • Educación sobre la diabetes
  • Reevaluaciones y seguimientos

Proveedor - Jody Mill, CRNP, Directora de Servicios Clínicos para Street Medicine

Citas - Para hacer una cita, llame entre las 9 a.m. y 4 p.m. Los visitantes sin cita son bienvenidos a ciertas horas.

Llame - 484-628-5434, si no hay respuesta, llame al 610-816-4002

Ubicación - Hope Rescue Mission - 645 N. 6th St. Reading, PA 19601


  • Weekly Clinics. We provide primary and preventative care at various locations and times throughout the city.
  • Outreach Locations. Our outreach efforts extend to encampments, parks, under bridges, and along rivers and mountains throughout the county.

Clinic Partner Sites

We partner with multiple organizations to offer our services, including:

  • City Light Ministry - 7:00 to 8:00 a.m. 246 N. 9th Street, Reading
  • Hope Rescue Mission - 645 N. 6th Street, Reading Reading
  • Lighthouse Women's and Children Center - 6:00 to 9:00 p.m. 715 N. 6th St. Reading
  • Mary’s Shelter - 9:30 to 10:45 a.m. 615 Kenhorst Blvd, Reading
  • New Journey Community Outreach (the yellow church) - 11:15 a.m. to 1:15 p.m. 138 S. 6th Street, Reading
  • Reading YMCA - 9:30 to 10:45 a.m. 631 Washington Street, Reading

Key Collaborations

Our Street Medicine program collaborates with numerous hospital services, departments, and community resources to provide comprehensive care, including:

  • Community Connections Program (CCP)
  • Center for Public Health (CPH)
  • Mobile Mammography Coach
  • Soft Landing Program
  • Center of Excellence for Opioid Use Disorder (OUD)
  • Drexel Medical School
  • Connections Work
  • Salvation Army
  • Berks Coalition to End Homelessness
  • Homelessness Outreach Taskforce

Our Progress

Street Medicine Encounters

  • FY2024: 3,725
  • FY2023: 2,130

Street Medicine Visits

  • FY2024: 2,283
  • FY2023: 1,320

Volunteer Hours

  • FY2024: 1,784.75
  • FY2023: 1,713.75

Street Medicine Encounters: Any encounter between a patient and Street Medicine team member (in person, by phone, and via the Telehealth Kiosk)

Street Medicine Visits: Any patient seen by a Street Medicine provider

*Data verified by Epic